Sunday, March 30, 2008

it gets warmer and better; banana pancakes

SPRING IS HERE. (sort of.) there is a daffodil that came up in the garden behind the apartment - yesterday it was standing tall and today the bloom has fallen off, killed by the freezing cold we had last night. but it came out, so that's progress - new york city is WAKING UP AGAIN and i realize again that this is my absolute favorite time here.

AND school is going better, too. i'm beginning to get the hang of getting them hooked on the books themselves and doing a lot of the things that i did when i was student teaching with sean desilva but forgot in the daily crush. (probably because i feel like i have to spend so much time just getting them to acknowledge that they're in a classroom. but i'm beginning to think the best way to do that is just to charge ahead and keep "heeling" them back to the material. and when i do a good job of hooking them from the beginning, it's easier to heel them and some of the behavioral problems kind of take care of themselves. it also helps that we're doing "the outsiders" and "night.") a sample lesson title: "A MORAL QUESTION: Would You Kill Baby Hitler?" wherein we talked about whether we would have killed infant Hitler if given the chance to go back in time, complete with a picture of Baby Hitler. most of the kids actually said that they wouldn't. i'm going to ask them again how they feel when we get to the end of the book, or maybe right after the part when they talk about throwing the babies into the incinerators.

other things are good, too. i had much more of a balance last week between doing school shit and doing my own shit - i'm getting in yoga and have been doing some good cooking and reading. i just read this cool book mom sent me called "the wild within" which is all about stalking the self & the need to be able to see things for what they are outside of our thoughts. it makes me come back to looking at what i really want to teach & the kinds of change i'd like to affect in my own life, i.e., being able to connect with the natural world on a regular basis and helping others connect with it as well. now i'm reading a book that sibylle gave me a long time ago called "nonviolent communication" which intersects with the book mom gave me because it's all about being able to phrase yourself in a way that acknowledges that our thoughts are just reactions. i'll be interested to see if i can make it work in my classroom.

i wanted to share this awesome banana pancake recipe i made this morning. it was kind of a triumph because i made it without eggs - pete's little bro mike, a vegan, is visiting - but it came out better than when i do it with eggs. it's easy as hell, too:

blend 2 bananas with 2 cups of soymilk and 1 tablespoon of vegetable oil. mix 3 cups of flour with some salt, a teaspoon of baking powder, a dash of cinnamon, a 1/2 cup of oatmeal and 1/4 cup of chopped walnuts. add the blended ingredients to the dry ingedients by mixing with as few strokes as possible. COOK 'EM & EAT' EM w/ maply syrup! (serves 3)

Monday, March 24, 2008

The piece is interrupted here by a table of results:
/*
## Crystal structures (calculated, from a machine-learned potential, ±0.07 eV/atom)

TmNi2Ga
Space group Fm-3m (No. 225), 16 atoms in the conventional cell
Cell: a = 6.192 Å
Tm ×4 at 0.0000 0.5000 0.0000; neighbours 8 Ni at 2.68 Å, 6 Ga at 3.10 Å, 12 Tm at 4.38 Å
Ga ×4 at 0.0000 0.0000 0.0000; neighbours 8 Ni at 2.68 Å, 6 Tm at 3.10 Å
Ni ×8 at 0.2500 0.7500 0.2500; neighbours 4 Ga at 2.68 Å, 4 Tm at 2.68 Å, 6 Ni at 3.10 Å
Volume 59.4 Å³ per formula unit, formation energy -0.510 eV/atom

Tm3Ni6Ga2
Space group Im-3m (No. 229), 44 atoms in the conventional cell
Cell: a = 8.780 Å
Tm ×12 at 0.5000 0.5000 0.2103; neighbours 8 Ni at 2.74–2.99 Å, 4 Ga at 3.12 Å, 5 Tm at 3.60–3.69 Å
Ga ×8 at 0.7500 0.7500 0.2500; neighbours 6 Ni at 2.45 Å, 6 Tm at 3.12 Å
Ni ×24 at 0.8368 0.8368 0.5000; neighbours 2 Ga at 2.45 Å, 6 Ni at 2.54–2.87 Å, 4 Tm at 2.74–2.99 Å
Volume 169.2 Å³ per formula unit, formation energy -0.592 eV/atom

UNiGa5
Space group P4/mmm (No. 123), 7 atoms in the conventional cell
Cell: a = 4.209 Å, c = 6.769 Å
U ×1 at 0.0000 0.0000 0.0000; neighbours 12 Ga at 2.96–2.98 Å, 2 Ni at 3.38 Å, 4 U at 4.21 Å
Ga ×4 at 0.5000 0.0000 0.3066; neighbours 2 Ni at 2.48 Å, 7 Ga at 2.62–2.98 Å, 2 U at 2.96 Å
Ga ×1 at 0.5000 0.5000 0.0000; neighbours 8 Ga at 2.96 Å, 4 U at 2.98 Å
Ni ×1 at 0.0000 0.0000 0.5000; neighbours 8 Ga at 2.48 Å, 2 U at 3.38 Å
Volume 119.9 Å³ per formula unit, formation energy -0.452 eV/atom

UNiGa
Space group P-62m (No. 189), 9 atoms in the conventional cell
Cell: a = 6.657 Å, c = 4.011 Å
U ×3 at 0.5750 0.0000 0.5000; neighbours 6 Ni at 2.82–3.83 Å, 6 Ga at 3.01–3.17 Å, 6 U at 3.44–4.01 Å
Ga ×3 at 0.2387 0.0000 0.0000; neighbours 4 Ni at 2.56–2.59 Å, 2 Ga at 2.75 Å, 6 U at 3.01–3.17 Å
Ni ×2 at 0.3333 0.6667 0.0000; neighbours 3 Ga at 2.59 Å, 6 U at 2.82 Å
Ni ×1 at 0.0000 0.0000 0.5000; neighbours 6 Ga at 2.56 Å, 6 U at 2.83–3.83 Å
Volume 51.3 Å³ per formula unit, formation energy -0.465 eV/atom
*/

an essay is born

wow - just had a cool moment that i wanted to get down before i start asserting the full volume of my bitchery again:

i read a really strange introduction at the beginning of an essay i assigned to them, and totally couldn't piece it together (honestly, it is poetic how cumbersome this kid's syntax is - like you couldn't put words together like that if you wanted to) and then i read it to pete and he kind of parsed it out and suddenly, it totally made sense, and was actually a really thorough attempt at beginning the essay with an anecdote. and the rest of the essay, right down to the last sentence, was not quite right on, but i could tell that he had picked up on the elegance of the essay structure and had started to assert an idea he had truly considered. it was like AN ESSAY WAS BORN TODAY folks, like i actually saw some of this shit COMING TOGETHER.

and what i realized after that was that THAT was why i even started doing this job - because i fell in love with being able to lay my ideas out like a person might build a house.

Sunday, March 23, 2008

9 weeks left

crazy weekend - went to boston for rosie's 21st birthday. went up in the bus with good old jon ledoux & we listened to music through his headphones splitters just like we did back in high school - so good as always to be able to be with my best friend.

we got into boston and then got rosie & went to the harpoon brewery for a free tasting of amazingly delicious beer. then rosie and i went home, hung out at little, had some thai, and then ran the kegs over (it was sort of like getting to do the "21st birthday party- COLLEGE STYLE" that i never did for one reason or another). we went back and got ready at rosie's, and then drove over to the party, looking pretty much as hot as a pair of pagerey-greys have ever looked (rosie in this amazing, royal-blue-sequined mini-dress with black tights and those awesome grey booties she has - i had moments of not recognizing her and then realizing that the beautiful woman was actually my sister).

the party itself was fun, too. (i did a keg stand in rosie's honor - which was judged by jacob carter as "well-executed.") a good mix of people was represented, and i had some good conversations with some of rosie's friends who were there to celebrate her turning 21. a lot of them were surprised to find out that i was rosie's sister when we got to the part of the conversation about whom we knew at the party, and that was cool, too - to see how many people she impacts and then see myself as someone who's been able to witness her as a part of her life. she has got such a big goddamn heart, that rosie. she just loves and loves and loves.

the next morning, i succeeded in prying the birthday girl from her bed and we went with jon and colin first to colin's, where we ate some breakfast and danced to M.I.A., and then to the MFA. we spent a couple of hours looking around. then i got on the bus and came back to new york.

so now it's easter morning, and i'm all alone in my apartment. it's bright and shiny outside, and i had dreams about being a camp counselor again. in my dream, i was trying to show my smallest campers some chicks i had gotten for us to raise, but there was a scheduling problem and they never got to see them the way i had planned, but i didn't really mind and knew that i would be able to make things better the following week. i guess that bodes well, right?

what i did this week was come really close to giving up. i can't do that yet - i've still got 9 weeks, and god knows how much can change in 9 weeks - but it might be that i'm out of my league. and then there's a voice in me that says, 9 weeks! you've been doing it for more than twice that, and the fact that you'll even go back every day is a triumph in itself. all you gotta do, p-g, is just keep getting up everyday. and even if you have to tell yourself every moment that the things that you do are enough, that you are capable, and that this WON'T LAST FOREVER, this shit is well-nigh impossible, but you're doing it.

and what will get me through is applying to a score of schools all over the country. i might have to part with new york (and with the man who wants to stay in new york no matter what) but number one, i'm too young to put my roots down, and number two, there's just got to be something better out there. who knows? it might be right here - i'm applying to other schools here - but why torture myself? i fear that i'm on the road to killing the joy that i used to have for this job, a thing that i can't afford to lose.

Wednesday, March 12, 2008

days like these

oh now i remember. march. march in the northern climes is like trying to drag a sack of quarters up a steep hill on top of which exists a restaurant which serves the most exquisite food you've ever eaten. except that you're not sure exactly where the restaurant is, and you are beginning to doubt that it even exists.

teaching is getting more brutal now that the "honeymoon" is over. there has been a lot of coming home at 4, getting into bed, and only getting up after staring out the window at the dark with feelings of desperation. i can't say that i'm sure of what i'll do after this summer, but i can't say it might not be this job. and i hate to say it but i think that the only thing really keeping me in the game is that i don't want to be a part of that statistic of the 1 in three teachers who quits after their first year. well, that and my good days. there are good days.

(and also of course the man that is there in good days AND bad days, without whom i would be in godknowswhat kind of state.)

god, what am i doing wrong? it's not the question, though. the only way i'm going to get through this is to pay attention to what i'm doing right, because i'm the one that stands in front of them everyday.